
Grenfell Tower – the smoke & the mirrors

There is an ever-growing stream of media commentary on the Grenfell fire, increasing daily as the public enquiry unfolds. There are some elements in the media with the goal of obscuring or excusing the plain facts as part of a pre-emptive defence manoeuvre to protect those most implicated in what caused the fire and the 72 deaths. That they feel the need to use such distortions to defend the Grenfell landlords and those who ordered and oversaw the Grenfell refurbishment that fitted the lethal cladding only increases the suggestion of a general doubt on all sides about their innocence.

A Hundred Years On: Lessons of the German Revolution

9 November is an auspicious date in the German historical calendar. 80 years ago this was the anniversary of Kristallnacht (the Night of Broken Glass) when synagogues were burned and 10,000 Jewish males were marched to concentration camps. It was the first step on the road to the genocide of millions. 28 years ago it was the day that the GDR authorities announced the dismantling of the Berlin Wall. However, a century ago it was also the date when the Kaiser announced his abdication in the face of a workers’ revolution which had begun with mutinies in Kiel before spreading across Germany.

Poland: One Hundred Years of Bourgeois Dictatorship

The Polish nationalism of today is a direct continuation and consequence of the nationalism which crushed the workers’ movement in years 1918-23.

Against Ballot Evangelism: The Political Uselessness Of The Vote

Why your vote is completely irrelevant.

## Cs2QAuCl6 (Fm-3m), Q = Pr, Sm, Eu and Dy (calculated, ±0.03 eV/atom)

Cs2PrAuCl6: a 10.796 Å; volume per formula unit 314.6 Å³; Q–Cl distance 2.70 Å; energy of formation −1.972 eV/atom. Cs2SmAuCl6: a 10.720 Å; volume per formula unit 308.0 Å³; Q–Cl distance 2.66 Å; energy of formation −1.979 eV/atom. Cs2EuAuCl6: a 10.707 Å; volume per formula unit 306.8 Å³; Q–Cl distance 2.65 Å; energy of formation −1.888 eV/atom. Cs2DyAuCl6: a 10.633 Å; volume per formula unit 300.6 Å³; Q–Cl distance 2.61 Å; energy of formation −2.001 eV/atom.

---

## Cs7LiAu5O2 polymorphs (±10 kJ/mol)

a) P1, 498.1 Å³ per formula unit, energy above the lowest 5.7 kJ/mol; a = 6.087 Å, b = 9.504 Å, c = 10.025 Å, α = 117.7 °, β = 101.8 °, γ = 91.1 °
   Cs: 0 to 2 Li at 2.89–4.02 Å, 1 to 2 O at 2.74–3.27 Å, 4 to 7 Au at 3.37–4.37 Å, 4 to 6 Cs at 3.84–4.19 Å
   Li: 1 O at 1.78 Å, 3 Au at 2.63–2.81 Å, 4 Cs at 2.89–4.02 Å
   Au: 8 to 10 Cs at 3.37–4.37 Å, 0 to 1 Li at 2.63–2.81 Å, 0 to 2 O at 1.98–2.03 Å
   O: 0 to 1 Li at 1.78 Å, 1 Au at 1.98–2.03 Å, 5 Cs at 2.74–3.27 Å
b) Cm, 485.1 Å³ per formula unit, energy above the lowest 46.6 kJ/mol; a = 17.392 Å, b = 9.828 Å, c = 5.949 Å, β = 107.4 °
   Cs: 1 to 2 O at 2.80–3.01 Å, 0 to 1 Li at 3.15–4.26 Å, 5 to 7 Au at 3.48–4.50 Å, 4 to 8 Cs at 3.71–4.25 Å
   Li: 3 Au at 2.56–2.73 Å, 6 Cs at 3.15–4.26 Å
   Au: 0 to 1 Li at 2.56–2.73 Å, 0 to 1 Au at 2.84 Å, 7 to 10 Cs at 3.48–4.50 Å, 0 to 2 O at 2.02 Å
   O: 1 Au at 2.02 Å, 5 Cs at 2.80–3.01 Å
c) Cm, 502.9 Å³ per formula unit, energy above the lowest 40.2 kJ/mol; a = 17.853 Å, b = 9.942 Å, c = 5.889 Å, β = 105.8 °
   Cs: 1 to 2 O at 2.83–2.96 Å, 3 to 7 Au at 3.42–4.33 Å, 1 Li at 3.60–4.35 Å, 4 to 7 Cs at 3.77–4.31 Å
   Li: 2 Au at 2.51–2.58 Å, 7 Cs at 3.60–4.35 Å
   Au: 0 to 1 Li at 2.51–2.58 Å, 0 to 1 Au at 2.91–3.20 Å, 7 to 10 Cs at 3.42–4.33 Å, 0 to 2 O at 2.02 Å
   O: 1 Au at 2.02 Å, 5 Cs at 2.83–2.96 Å
d) Cm, 502.4 Å³ per formula unit, energy above the lowest 0.0 kJ/mol; a = 11.400 Å, b = 15.650 Å, c = 6.230 Å, β = 115.3 °
   Cs: 1 to 2 O at 2.75–4.05 Å, 6 Au at 3.45–4.69 Å, 5 to 6 Cs at 3.73–4.40 Å, 0 to 2 Li at 3.16–4.19 Å
   Li: 1 O at 1.75 Å, 2 Au at 2.63 Å, 6 Cs at 3.16–4.19 Å
   Au: 0 to 1 Li at 2.63 Å, 0 to 1 Au at 2.90 Å, 8 to 9 Cs at 3.45–4.69 Å, 0 to 2 O at 1.99–2.03 Å
   O: 1 Au at 1.99–2.03 Å, 5 Cs at 2.75–4.05 Å, 0 to 1 Li at 1.75 Å

---

## Crystal structure (±0.03 eV per atom)

### CsAu3S2
Space group P-3m1 (No. 164), 6 atoms in the conventional cell
Cell: a = 6.111 Å, c = 5.094 Å
Cs ×1; neighbours 6 S at 3.68 Å
Au ×3; neighbours 2 S at 2.33 Å
S ×2; neighbours 3 Au at 2.33 Å, 3 Cs at 3.68 Å
Volume 164.8 Å³ per formula unit, formation energy -2.62 eV per formula unit

---

## Crystal structures (±0.7 kcal/mol per atom)

Cs2LiAuCl6
Space group Fm-3m (No. 225), 40 atoms in the conventional cell
Cell: a = 10.095 Å
Cs ×8 at 0.2500 0.7500 0.7500; neighbours 12 Cl at 3.57 Å
Li ×4 at 0.0000 0.0000 0.0000; neighbours 6 Cl at 2.57 Å
Au ×4 at 0.0000 0.5000 0.0000; neighbours 6 Cl at 2.48 Å
Cl ×24 at 0.2455 0.0000 0.5000; neighbours 1 Au at 2.48 Å, 1 Li at 2.57 Å, 4 Cs at 3.57 Å
Volume 257.2 Å³ per formula unit, formation energy -327 kcal/mol

Cs2NdAuCl6
Space group Fm-3m (No. 225), 40 atoms in the conventional cell
Cell: a = 10.768 Å
Cs ×8 at 0.2500 0.2500 0.7500; neighbours 12 Cl at 3.81 Å
Nd ×4 at 0.0000 0.5000 0.5000; neighbours 6 Cl at 2.69 Å
Au ×4 at 0.0000 0.0000 0.5000; neighbours 6 Cl at 2.70 Å
The piece goes on here.

Lest We Forget: Workers Stopped Capitalism’s First World War

The 100th anniversary of the Armistice, which we are told put a stop to the first world war, happens to coincide with remembrance Sunday, or Poppy Day. So we’re in for a treat. On top of poppy-wearing – now almost de rigueur – and two minute silences in the most improbable places, there are some smashing events in store. While local volunteers polish up war memorials, craft red poppy memorabilia, there are all sorts of state-sponsored celebrations, to mark the 11th hour of the eleventh day, in November 1918 when “the guns fell silent”.

Southall Waterside Stinks! – Local working class resistance against soil and air pollution

[numbers from a calculation, not part of this text]
____________
Crystal structures (calculated, ±0.03 eV/atom)

Cs3GaF6
Space group Fm-3m (No. 225), 40 atoms in the conventional cell
Cell: a = 9.316 Å
Cs ×8 at 0.2500 0.7500 0.2500
Cs ×4 at 0.0000 0.0000 0.5000
Ga ×4 at 0.0000 0.0000 0.0000
F ×24 at 0.7027 0.0000 0.5000
Volume 202.1 Å³ per formula unit, formation energy -3.064 eV/atom

---

RbMo3Te3
Space group P6_3/m (No. 176), 14 atoms in the conventional cell
Cell: a = 9.759 Å, c = 4.581 Å
Rb ×2 at 0.3333 0.6667 0.2500
Te ×6 at 0.3569 0.0555 0.2500
Mo ×6 at 0.8316 0.9735 0.2500
Volume 188.9 Å³ per formula unit, formation energy -0.560 eV/atom


Crystal structures (±1.2 kcal/mol per atom)

### ZnH12N3Cl5
Space group Pnma (No. 62), 84 atoms in the conventional cell
Cell: a = 8.613 Å, b = 9.743 Å, c = 12.421 Å
Zn ×4 at 0.3143 0.2500 0.8930
H ×4 at 0.4949 0.2500 0.3908
H ×4 at 0.3097 0.2500 0.4354
H ×8 at 0.4483 0.1648 0.5024
H ×8 at 0.5117 0.0714 0.1680
H ×8 at 0.3972 0.9507 0.1124
H ×8 at 0.3204 0.0827 0.1834
H ×8 at 0.4187 0.9579 0.2457
N ×4 at 0.4238 0.2500 0.4577
N ×8 at 0.4120 0.0151 0.1768
Cl ×4 at 0.3718 0.2500 0.7159
Cl ×4 at 0.5395 0.2500 0.9902
Cl ×4 at 0.1653 0.2500 0.2357
Cl ×8 at 0.1899 0.0535 0.9348
Volume 260.6 Å³ per formula unit, formation energy -376 kcal/mol

### Al3ZrN4
Space group Pmmm (No. 47), 8 atoms in the conventional cell
Cell: a = 2.916 Å, b = 4.269 Å, c = 6.049 Å
Zr ×1 at 0.5000 0.5000 0.0000
Al ×2 at 0.0000 0.0000 0.2652
Al ×1 at 0.5000 0.5000 0.5000
N ×1 at 0.5000 0.0000 0.5000
N ×2 at 0.0000 0.5000 0.7188
N ×1 at 0.5000 0.0000 0.0000
Volume 75.3 Å³ per formula unit, formation energy -237 kcal/mol

### CaMgSi
Space group Pnma (No. 62), 12 atoms in the conventional cell
Cell: a = 7.439 Å, b = 4.416 Å, c = 8.263 Å
Ca ×4 at 0.0194 0.2500 0.1809
Mg ×4 at 0.8556 0.7500 0.4364
Si ×4 at 0.2706 0.2500 0.8853
Volume 67.9 Å³ per formula unit, formation energy -33 kcal/mol

### KTi2Bi
Space group Fm-3m (No. 225), 16 atoms in the conventional cell
Cell: a = 7.088 Å
K ×4 at 0.5000 0.0000 0.5000
Ti ×8 at 0.2500 0.2500 0.2500
Bi ×4 at 0.0000 0.5000 0.0000
Volume 89.0 Å³ per formula unit, formation energy 61 kcal/mol

### N2Cl
Space group P-1 (No. 2), 12 atoms in the conventional cell
Cell: a = 3.859 Å, b = 8.128 Å, c = 9.494 Å, α = 102.08 °, β = 97.95 °, γ = 99.79 °
N ×2 at 0.3341 0.6790 0.0557
N ×2 at 0.9379 0.7141 0.4010
N ×2 at 0.4348 0.2132 0.8997
N ×2 at 0.8346 0.1797 0.5534
Cl ×2 at 0.4010 0.3675 0.2899
Cl ×2 at 0.1022 0.1324 0.2094
Volume 70.6 Å³ per formula unit, formation energy -5 kcal/mol

### Y7Te2
Space group Pnma (No. 62), 36 atoms in the conventional cell
Cell: a = 23.051 Å, b = 3.919 Å, c = 12.107 Å
Y ×4 at 0.4270 0.7500 0.6535
Y ×4 at 0.8293 0.2500 0.9787
Y ×4 at 0.0496 0.2500 0.8785
Y ×4 at 0.7240 0.2500 0.2528
Y ×4 at 0.8973 0.2500 0.6330
Y ×4 at 0.0259 0.7500 0.6205
Y ×4 at 0.3433 0.7500 0.0834
Te ×4 at 0.6402 0.7500 0.7259
Te ×4 at 0.2670 0.2500 0.9515
Volume 273.5 Å³ per formula unit, formation energy -139 kcal/mol
____________
(end of the data)

In the media workers are usually portrayed as people who don’t care about ‘the environment’ – we see mining workers defending mining jobs or car workers demonstrating to keep car plants open. We forget that working class people tend to have much less of a choice to ‘act environmentally friendly’ – we lack the financial means to buy electric cars, organic food or hemp-based underwear - and there often is not much of a choice when it comes to jobs and working class communities that have formed around them.

How Pink Tide Failed Brazil

How the failure of the leftist Pink Tide movement lead to the right's victory in Brazil.

Global Warming: Capitalism Threatens the Planet

[calculated results, not part of this text]
+++
Relaxed crystal structures (computed, ±0.05 eV/atom)

La2NdMn6Si6
Space group I4/mmm (No. 139), 30 atoms in the conventional cell
Cell: a = 4.010 Å, c = 31.835 Å
La ×4 at 0.0000 0.0000 0.6660; neighbours 8 Si at 3.12 Å, 8 Mn at 3.34 Å, 4 La at 4.01 Å
Nd ×2 at 0.5000 0.5000 0.5000; neighbours 8 Si at 3.10 Å, 8 Mn at 3.29 Å, 4 Nd at 4.01 Å
Mn ×8 at 0.5000 0.0000 0.5820; neighbours 4 Si at 2.42 Å, 4 Mn at 2.84 Å, 2 Nd at 3.29 Å, 2 La at 3.34 Å
Mn ×4 at 0.0000 0.5000 0.7500; neighbours 4 Si at 2.43 Å, 4 Mn at 2.84 Å, 4 La at 3.34 Å
Si ×4 at 0.0000 0.0000 0.5393; neighbours 4 Mn at 2.42 Å, 1 Si at 2.50 Å, 4 Nd at 3.10 Å
Si ×4 at 0.5000 0.5000 0.7071; neighbours 4 Mn at 2.43 Å, 1 Si at 2.62 Å, 4 La at 3.12 Å
Si ×4 at 0.0000 0.0000 0.8752; neighbours 4 Mn at 2.43 Å, 1 Si at 2.62 Å, 4 La at 3.12 Å
Volume 255.9 Å³ per formula unit, formation energy −0.599 eV/atom

---

LaMn3Ni2
Space group P6/mmm (No. 191), 18 atoms in the conventional cell
Cell: a = 9.218 Å, c = 4.167 Å
La ×2 at 0.3333 0.6667 0.5000; neighbours 6 Ni at 3.21 Å, 12 Mn at 3.24–3.38 Å, 2 La at 4.17 Å
La ×1 at 0.0000 0.0000 0.0000; neighbours 6 Ni at 2.88 Å, 12 Mn at 3.46 Å, 2 La at 4.17 Å
Mn ×3 at 0.5000 0.5000 0.0000; neighbours 4 Ni at 2.56 Å, 4 Mn at 2.78 Å, 4 La at 3.38 Å
Mn ×6 at 0.0000 0.2998 0.5000; neighbours 4 Ni at 2.55 Å, 5 Mn at 2.76–3.69 Å, 4 La at 3.24–3.46 Å
Ni ×6 at 0.1806 0.3613 0.0000; neighbours 6 Mn at 2.55 Å, 3 La at 2.88–3.21 Å, 2 Ni at 2.88 Å
Volume 102.2 Å³ per formula unit, formation energy −0.156 eV/atom

* * *

# Crystal structures (computed, from a machine-learned potential, ±0.7 kcal/mol per atom)

Na2Ni3P4O14
Space group P2_1/c (No. 14), 46 atoms in the conventional cell
Cell: a = 7.256 Å, b = 8.228 Å, c = 9.460 Å, β = 111.10 °
Na ×4 at 0.3221 0.4176 0.8819; neighbours 7 O at 2.23–3.05 Å
Ni ×2 at 0.0000 0.0000 0.5000; neighbours 6 O at 2.03–2.09 Å
Ni ×4 at 0.1717 0.3875 0.5018; neighbours 5 O at 1.99–2.05 Å
P ×4 at 0.1032 0.7929 0.8030; neighbours 4 O at 1.49–1.58 Å
P ×4 at 0.4007 0.0227 0.7891; neighbours 4 O at 1.51–1.62 Å
O ×4 at 0.0120 0.2982 0.8687; neighbours 1 P at 1.54 Å, 2 Ni at 2.05–2.09 Å, 1 Na at 2.42 Å
O ×4 at 0.0208 0.9164 0.8863; neighbours 1 P at 1.53 Å, 2 Ni at 2.03 Å, 1 Na at 2.84 Å
O ×4 at 0.1176 0.6273 0.8697; neighbours 1 P at 1.49 Å, 1 Ni at 2.03 Å, 1 Na at 2.25 Å
O ×4 at 0.3194 0.8496 0.8228; neighbours 2 P at 1.58–1.62 Å
O ×4 at 0.3561 0.1445 0.8918; neighbours 1 P at 1.51 Å, 1 Ni at 1.99 Å, 1 Na at 2.26 Å
O ×4 at 0.2931 0.0624 0.6222; neighbours 1 P at 1.52 Å, 1 Ni at 2.09 Å, 2 Na at 2.36–3.05 Å
O ×4 at 0.3824 0.4924 0.6765; neighbours 1 P at 1.51 Å, 1 Ni at 2.00 Å, 1 Na at 2.23 Å
Volume 263.5 Å³ per formula unit, formation energy -1198 kcal/mol

Na4Ni7P6O24
Space group Cm (No. 8), 82 atoms in the conventional cell
Cell: a = 10.563 Å, b = 13.888 Å, c = 6.412 Å, β = 104.93 °
Na ×2 at 0.0728 0.0000 0.5232; neighbours 7 O at 2.45–3.03 Å
Na ×2 at 0.7262 0.0000 0.4603; neighbours 6 O at 2.40–3.01 Å
Na ×4 at 0.3885 0.1237 0.4621; neighbours 8 O at 2.32–2.98 Å
Ni ×4 at 0.3295 0.6881 0.1821; neighbours 6 O at 1.99–2.16 Å
Ni ×4 at 0.6688 0.6943 0.8179; neighbours 6 O at 2.00–2.14 Å
Ni ×4 at 0.4984 0.8754 0.9991; neighbours 6 O at 2.01–2.31 Å
Ni ×2 at 0.9990 0.0000 0.0008; neighbours 6 O at 2.02–2.12 Å
P ×2 at 0.3075 0.0000 0.0353; neighbours 4 O at 1.50–1.56 Å
P ×2 at 0.6860 0.0000 0.9568; neighbours 4 O at 1.50–1.56 Å
P ×4 at 0.4053 0.6884 0.7200; neighbours 4 O at 1.51–1.57 Å
+++
Back to the text.

Capitalism is killing the planet. The answer should be staring every environmentalist in the face: get rid of capitalism!

Radek on the “Defeat” of Brest-Litovsk

With this translation we begin the second volume of our series of translations from the review Kommunist, using the French version published by the Collectif d’édition smolny ( As many will know the review Kommunist was the brainchild of the “proletarian communists”, or “left communists” as Lenin dubbed them, inside the Bolshevik Party in the spring of 1918. The original issue around which they were formed was opposition to the Treaty of Brest-Litovsk (March 1918) but as readers of our earlier translations will know they also highlighted their disquiet with certain developments inside Russia.

Is an over-supply of labour depressing wages?

Are trade union bureaucrats correct in saying Marx believed an over-supply of labour depresses wages? We take a look at what Marx called "the absolute general law of capitalist accumulation" to discover if this is true.

Workers of all Identities, Unite!

For the past few years, but particularly in the aftermath of the 2016 US Presidential election, the theme of identity politics has dominated political discourse on both the left and the right. Countless books, articles, blogs and comments have been written on the subject, but we ourselves have dealt with it only in passing.

Legal Aid Cuts: One Law for the Rich and an Increasingly Worse One for Everyone Else

The government is currently carrying out a review of legal aid following a series of cuts that have been implemented over the last few years. There is a growing view that the cuts have gone too far and could be a false economy as well as undermining faith in the legal system. Whilst it is unlikely that the government will put any significant amount of cash back into the system, it will probably at least pay lip service to the importance of legal aid. This article considers some of the issues at stake.

West-London Solidarity Network - Steps towards a local proletarian association - An update

Self-defence against bosses, migration police, racist scumbags and other enemies of the working-class doesn’t fall from the sky. Weekly drop-ins and individual support are first necessary steps - and they can be laborious. If you live in London and want to get involved in our west-London solidarity network or want to set up your own network, please get in touch.

The Imperialist Manoeuvring Behind the Khashoggi Affair

Under the Crown Prince Mohammed bin Salman Saudi’s policy has become more aggressive both against Iranian influence and Turkey’s and it is in this context that the fate of Jamal Khashoggi should be understood.

Report on the 2018 IWW Organising Summit

My notes on the UK IWW's organising summit in Sheffield.

Against Racism and Authoritarianism: the Problem is Capitalism!

“We will chase them out!” Alexander Gauland bawled straight after the entry of the Alternative für Deutschland (Alternative for Germany, AfD) to the Bundestag. It should be clear, at least after the racist riots in Chemnitz and Köthen, that this was no empty threat. The AfD’s rise has lent wings to the entire extreme right and is increasingly being translated into racially-motivated violence on the street.

Ireland and Brexit – Workers Need a Hard Border Against Bosses' Politics!

On 12th October, the Financial Times (FT), described the Brexit situation as an "Unpredictable Muddle". We would not disagree.

Italy’s “Government of Change”: History as Farce

The new populist “government of change” made up of the anti-European Five Star Movement and the racist Lega (The League, formerly the Lega Nord or Northern League) has begun to adopt some of the same empty rhetoric of the past. Their target is not much different from the fascist anti-semitism of the past. Whilst their main guns are today trained at the EU they also point to the nefarious activities of “financiers like Soros”. George Soros is of course the target of the anti-semitic campaign of Orbans in Hungary. According to these “populists” the problem is not capitalism but only some aspects of it.

Not Tesco Finest - Warehouse workers' report

An article for the upcoming issue of WorkersWildWest, a free working class paper from west London

Living the Dream after the Plebiscite and amongst the Alt-Right

The same-sex marriage plebiscite was an amazing victory against conservative forces in Australia. Yet most of the Left treat it as a horrible defeat. What's this all about and what impact does it have on radical politics in Australia? Also we chat about the alt-right in Australia. Living The Dream is an anticapitalist podcast from Brisbane host at The Word From Struggle Street.